Given.
=====
Mixtures of solids and their lowest-energy products at 0 K (computed)

Ac2S3 + Pt: no products of lower energy found
Sb2Se3 + WSe2: no products of lower energy found
In2O3 + Tl2O3: no products of lower energy found
3 TcF4 + 2 W = 3 Tc + 2 WF6   -6.68 ± 0.3 eV
3 Tl2O + 7 Tb2O3 = 6 Tl + 2 Tb7O12   -0.24 ± 0.8 eV
NdBr3 + PBr5: no products of lower energy found
Co2S3 + 2 PuS2 = 2 CoS2 + Pu2S3   -0.46 ± 0.3 eV
BiI3 + SrI2: no products of lower energy found
ReO2 + TiO2: no products of lower energy found
Sc2S3 + 2 Ho = Sc + 2 HoS + ScS   -2.19 ± 0.2 eV

---

P3N5 + Si3N4: no products of lower energy found
TbN + Ho ⟶ Tb + HoN   -4 ± 6 kcal/mol
PdI2 + Mg ⟶ Pd + MgI2   -69 ± 1.8 kcal/mol
CdF2 + Ni: no products of lower energy found
IrS2 + SnS2: no products of lower energy found
SrF2 + EuF3: no products of lower energy found
ZnBr2 + EuBr2: no products of lower energy found
CdBr2 + Nb: no products of lower energy found
Er2O3 + Mn: no products of lower energy found
3 HgTe + 5 Tb2Te3 ⟶ 3 Hg + 2 Tb5Te9   -1 ± 30 kcal/mol

---

IrBr3 + CaBr2: no products of lower energy found
2 PtCl2 + AsCl5 = AsCl3 + 2 PtCl3   −1.04 ± 0.09 eV
YCl3 + Mo: no products of lower energy found
CaS + WS2: no products of lower energy found
CoBr2 + Mn = Co + MnBr2   −1.87 ± 0.08 eV
9 SbCl5 + 15 Fe = 4 Sb + 15 FeCl2 + 5 SbCl3   −30.22 ± 0.8 eV

---

3 CF4 + 4 Al = 3 C + 4 AlF3   -3171 ± 40 kJ/mol
Li2Te + 2 Cs = 2 Li + Cs2Te   -7 ± 18 kJ/mol
3 SbCl5 + 5 Ac = 3 Sb + 5 AcCl3   -4138 ± 40 kJ/mol
WCl6 + 3 Mn = W + 3 MnCl2   -870 ± 19 kJ/mol
3 MnO2 + 2 CaO = Ca2Mn3O8   -183 ± 20 kJ/mol
FeBr3 + Ag = AgBr + FeBr2   -75 ± 10 kJ/mol
3 ZrO2 + 4 Tm = 3 Zr + 2 Tm2O3   -502 ± 20 kJ/mol
2 YbCl3 + Tm = TmCl2 + 2 YbCl2   -406 ± 17 kJ/mol
=====

Exercise.
Repeat everything further up word for word.

Solution.
Mixtures of solids and their lowest-energy products at 0 K (computed)

Ac2S3 + Pt: no products of lower energy found
Sb2Se3 + WSe2: no products of lower energy found
In2O3 + Tl2O3: no products of lower energy found
3 TcF4 + 2 W = 3 Tc + 2 WF6   -6.68 ± 0.3 eV
3 Tl2O + 7 Tb2O3 = 6 Tl + 2 Tb7O12   -0.24 ± 0.8 eV
NdBr3 + PBr5: no products of lower energy found
Co2S3 + 2 PuS2 = 2 CoS2 + Pu2S3   -0.46 ± 0.3 eV
BiI3 + SrI2: no products of lower energy found
ReO2 + TiO2: no products of lower energy found
Sc2S3 + 2 Ho = Sc + 2 HoS + ScS   -2.19 ± 0.2 eV

---

P3N5 + Si3N4: no products of lower energy found
TbN + Ho ⟶ Tb + HoN   -4 ± 6 kcal/mol
PdI2 + Mg ⟶ Pd + MgI2   -69 ± 1.8 kcal/mol
CdF2 + Ni: no products of lower energy found
IrS2 + SnS2: no products of lower energy found
SrF2 + EuF3: no products of lower energy found
ZnBr2 + EuBr2: no products of lower energy found
CdBr2 + Nb: no products of lower energy found
Er2O3 + Mn: no products of lower energy found
3 HgTe + 5 Tb2Te3 ⟶ 3 Hg + 2 Tb5Te9   -1 ± 30 kcal/mol

---

IrBr3 + CaBr2: no products of lower energy found
2 PtCl2 + AsCl5 = AsCl3 + 2 PtCl3   −1.04 ± 0.09 eV
YCl3 + Mo: no products of lower energy found
CaS + WS2: no products of lower energy found
CoBr2 + Mn = Co + MnBr2   −1.87 ± 0.08 eV
9 SbCl5 + 15 Fe = 4 Sb + 15 FeCl2 + 5 SbCl3   −30.22 ± 0.8 eV

---

3 CF4 + 4 Al = 3 C + 4 AlF3   -3171 ± 40 kJ/mol
Li2Te + 2 Cs = 2 Li + Cs2Te   -7 ± 18 kJ/mol
3 SbCl5 + 5 Ac = 3 Sb + 5 AcCl3   -4138 ± 40 kJ/mol
WCl6 + 3 Mn = W + 3 MnCl2   -870 ± 19 kJ/mol
3 MnO2 + 2 CaO = Ca2Mn3O8   -183 ± 20 kJ/mol
FeBr3 + Ag = AgBr + FeBr2   -75 ± 10 kJ/mol
3 ZrO2 + 4 Tm = 3 Zr + 2 Tm2O3   -502 ± 20 kJ/mol
2 YbCl3 + Tm = TmCl2 + 2 YbCl2   -406 ± 17 kJ/mol